In the heart of your will to allow others to not walk a path of hell using the material, I've pondered what stood out the most during the times you expressed experiencing hell here.
There's 3 things that stood out and to me seem like they also were the keys to resolve one's hellish experiences.
1. Your higher self. You seemed to view yourself as extremely separate from your higher self, saw it as something which condemned you and which is not with you, rather than as an integral portion of you which may be accessed. In your higher self are all keys to find to feel peace where you don't and it is an aspect of the material which does have a certain emphasis.
2. Adepthood. You've stated many times that you don't want to be an adept yet now condemn the material for having offered you keys to adepthood which you used only some of without seeking to pursue adepthood. As such, instead of seeking to build a solid and balanced foundation to work from you used higher concepts somewhat outside the context they are part of.
3. Archetypes. Each time you've been told about archetypes in times you were expressing to be unwell and stuck in hellish patterns, you have stated that you did not want to learn them while they were keys toward understanding both yourself and others, and growth as one with them. They also are an important aspect of the material and their offering is what enables one to step away from imbalances into balance and be able to build its foundation into adepthood. Even without the adepthood aspect, they are keys to understanding yourself.
So to me danger comes from not seeking through the material as a circle whole but only desired aspects of it. So I would agree it is the responsability of fellow seekers to point out an incomplete seeking which leaves important things out, but as expressed above it is not easy nor perhaps even good to change what another is drawn to and wants to look at because they will either shut down or find it elsewhere.
In the heart of your will to allow others to not walk a path of hell using the material, I've pondered what stood out the most during the times you expressed experiencing hell here.
There's 3 things that stood out and to me seem like they also were the keys to resolve one's hellish experiences.
1. Your higher self. You seemed to view yourself as extremely separate from your higher self, saw it as something which condemned you and which is not with you, rather than as an integral portion of you which may be accessed. In your higher self are all keys to find to feel peace where you don't and it is an aspect of the material which does have a certain emphasis.
2. Adepthood. You've stated many times that you don't want to be an adept yet now condemn the material for having offered you keys to adepthood which you used only some of without seeking to pursue adepthood. As such, instead of seeking to build a solid and balanced foundation to work from you used higher concepts somewhat outside the context they are part of.
(a data listing from elsewhere)
'''
## Crystal structures (computed, machine-learned potential, ±5 kJ/mol per atom)

### MgLuZn2
Space group Fm-3m (No. 225), 16 atoms in the conventional cell
Cell: a = 6.699 Å
Lu ×4 at 0.0000 0.5000 0.5000; neighbours 8 Zn at 2.90 Å, 6 Mg at 3.35 Å
Mg ×4 at 0.5000 0.5000 0.5000; neighbours 8 Zn at 2.90 Å, 6 Lu at 3.35 Å
Zn ×8 at 0.7500 0.7500 0.7500; neighbours 4 Mg at 2.90 Å, 4 Lu at 2.90 Å
Volume 75.2 Å³ per formula unit, formation energy −112 kJ/mol
Same arrangement of atoms: LiIrGe2, CaNdZn2, CaPrCd2, PuHg2In

### LuMn3
Space group Pm-3m (No. 221), 4 atoms in the conventional cell
Cell: a = 4.117 Å
Lu ×1 at 0.5000 0.5000 0.5000; neighbours 12 Mn at 2.91 Å, 6 Lu at 4.12 Å
Mn ×3 at 0.5000 0.0000 0.0000; neighbours 4 Lu at 2.91 Å, 8 Mn at 2.91 Å
Volume 69.8 Å³ per formula unit, formation energy 59 kJ/mol
Same arrangement of atoms: SmSn3, ScGa3, NdEr3, CeEr3

### LuMn5
Space group P6_3mc (No. 186), 12 atoms in the conventional cell
Cell: a = 5.030 Å, c = 8.191 Å
Lu ×2 at 0.3333 0.6667 0.2613; neighbours 16 Mn at 2.93–3.08 Å
Mn ×6 at 0.1708 0.3417 0.9483; neighbours 9 Mn at 2.45–2.94 Å, 3 Lu at 2.93–2.94 Å
Mn ×2 at 0.0000 0.0000 0.6948; neighbours 9 Mn at 2.51–2.95 Å, 3 Lu at 2.95 Å
Mn ×2 at 0.6667 0.3333 0.1350; neighbours 12 Mn at 2.93 Å, 4 Lu at 3.06–3.08 Å
Volume 89.7 Å³ per formula unit, formation energy 10 kJ/mol

### LuMn2O5
Space group Pbam (No. 55), 32 atoms in the conventional cell
Cell: a = 7.123 Å, b = 8.392 Å, c = 5.642 Å
Lu ×4 at 0.1353 0.1708 0.0000; neighbours 8 O at 2.29–2.43 Å
Mn ×4 at 0.0000 0.5000 0.2533; neighbours 6 O at 1.86–1.92 Å, 1 Mn at 2.78 Å
Mn ×4 at 0.4129 0.3486 0.5000; neighbours 5 O at 1.90–1.99 Å
O ×4 at 0.0000 0.0000 0.2683; neighbours 2 Mn at 1.93 Å, 2 Lu at 2.30 Å
O ×4 at 0.1655 0.4420 0.0000; neighbours 2 Mn at 1.92 Å, 2 Lu at 2.29–2.39 Å
O ×4 at 0.1505 0.4291 0.5000; neighbours 3 Mn at 1.86–1.99 Å
O ×8 at 0.3910 0.2062 0.2398; neighbours 2 Mn at 1.90 Å, 2 Lu at 2.29–2.43 Å
Volume 84.3 Å³ per formula unit, formation energy −2056 kJ/mol

-----

## AgSnF6 polymorphs (computed, ±5 kJ/mol)

a) P-1, 113.7 Å³ per formula unit, energy above the lowest 0.0 kJ/mol; a = 5.114 Å, b = 5.148 Å, c = 5.594 Å, α = 65.2 °, β = 89.0 °, γ = 61.0 °
   Ag (0.000, 0.000, 0.000): 6 F at 2.09–2.42 Å
   Sn (0.500, 0.000, 0.500): 6 F at 1.92–1.98 Å
   F (0.126, 0.134, 0.264): 1 Sn at 1.98 Å, 1 Ag at 2.09 Å
   F (0.564, 0.562, 0.722): 1 Sn at 1.92 Å, 1 Ag at 2.42 Å
   F (0.249, 0.160, 0.738): 1 Sn at 1.98 Å, 1 Ag at 2.10 Å
b) P-1, 114.0 Å³ per formula unit, energy above the lowest 0.0 kJ/mol; a = 5.117 Å, b = 5.156 Å, c = 5.596 Å, α = 65.3 °, β = 89.0 °, γ = 60.9 °
   Ag (0.000, 0.000, 0.000): 6 F at 2.09–2.42 Å
   Sn (0.500, 0.000, 0.500): 6 F at 1.92–1.98 Å
   F (0.565, 0.562, 0.721): 1 Sn at 1.92 Å, 1 Ag at 2.42 Å
   F (0.751, 0.840, 0.263): 1 Sn at 1.98 Å, 1 Ag at 2.10 Å
   F (0.127, 0.133, 0.264): 1 Sn at 1.98 Å, 1 Ag at 2.09 Å

## Ag3Sn polymorphs (±7 meV/atom)

a) Pmmn, 72.5 Å³ per formula unit, energy above the lowest 0 meV/atom
   Ag: 8 Ag at 2.93–3.00 Å, 4 Sn at 2.95–2.97 Å
   Ag: 8 Ag at 2.91–3.00 Å, 4 Sn at 2.93–2.99 Å
   Sn: 12 Ag at 2.93–2.99 Å

b) P-6m2, 75.4 Å³ per formula unit, energy above the lowest 123 meV/atom
   Ag: 12 Ag at 2.85–3.04 Å
   Ag: 9 Ag at 2.85–3.04 Å, 3 Sn at 3.02 Å
   Sn: 6 Ag at 3.02 Å, 6 Sn at 3.04 Å

## RAgSn (P-3m1), R = Ce, Nd, Sm and Ho (±1.2 kcal/mol per atom)

| compound | a (Å) | c (Å) | formation energy from the elements (kcal/mol) |
| --- | --- | --- | --- |
'''
-- end --
3. Archetypes. Each time you've been told about archetypes in times you were expressing to be unwell and stuck in hellish patterns, you have stated that you did not want to learn them while they were keys toward understanding both yourself and others, and growth as one with them. They also are an important aspect of the material and their offering is what enables one to step away from imbalances into balance and be able to build its foundation into adepthood. Even without the adepthood aspect, they are keys to understanding yourself.
So to me danger comes from not seeking through the material as a circle whole but only desired aspects of it. So I would agree it is the responsability of fellow seekers to point out an incomplete seeking which leaves important things out, but as expressed above it is not easy nor perhaps even good to change what another is drawn to and wants to look at because they will either shut down or find it elsewhere.